he Automated Emails feature added in Sytist 1.3 will automatically send out gallery expiring & booking reminder emails. But for this to work your hosting account must have cron jobs available and you will need to set up the cron job in your hosting control panel. Window servers don't have cron jobs available.
See below for setting up a cron job.
How it Works
You can have up to 3 different gallery expiring emails which can be sent on different days (like one sent 7 days before expiration, 3 days, the same day). Each one you can select a different email to send so you can create new default emails and select from those. The booking reminder email will send the email associated with the service that is booked.
When editing a gallery reminder email you select how many days from the expiration date to send, the time to start sending them and who to send to (like you has access).
The basics of what happens is once a day it checks if there are any galleries expiring based on what is entered in for the days before the gallery expires. If so it sends the emails into a database table and then starts sending based on the time set in the email settings. You will also receive an email letting you know that the emails are set to go, which email is being sent, the time and the email addresses it is sending to (like people who have viewed).
Starting with Sytist version 3.8 is the option to either send an automated email, text message or both if you have text messaging enabled. The option for how to send ,
Unsubscribe Option
People receiving the emails will have to option to no longer receive those type of emails by clicking a link. If someone is on the opt-out list, they will no longer be sent the automated emails. You can see those who have opt-out in the People section.
Setting Up a CRON Job
First thing you need to do is go in your Sytist admin to Settings -> Automated Emails (cron). On that page you will see the path for the cron file which you will need to set up the cron job. Copy the the line that starts with /usr/bin/php
If you are using cPanel for your hosting control panel, it is really easy to set up.
1) Log into your hosting control panel and look for the option "Cron Jobs" and click there.
2) In the Common Settings menu, select Once Per 5 Minutes and paste the line of code you copied from your Sytist admin.
That's it. The PHP binary part (the /usr/bin/php) may be different depending on your hosting company.
To test it, in your Sytist admin go to Settings -> Automated Email and check Enable Automated Emails, check Test Mode and click Update Settings. Then after it saves, scroll to the bottom of that page and add a test email.
After you have added a test email, you should receive it within a couple of minutes. After you have successfully received a test email, uncheck the test mode option.
If the above /usr/bin/php does not seem to be working, try the following for the command:
wget -q --spider http://www.yourwebsite.com/sy-admin/sy-cron.php
Replace yourwebsite.com/sy-admin with the URL to YOUR Sytist admin.
Hosting at Host Monster, replace the the PHP binary part (the /usr/bin/php) with (this is probably outdated):
Hosting at Hosting Matters, replace the the PHP binary part (the /usr/bin/php) with:
php -q
Hosting at SiteGround, use this:
/usr/bin/wget -O /dev/null http://www.yourwebsite.com/sy-admin/sy-cron.php
Replace yourwebsite.com/sy-admin with the URL to YOUR Sytist admin
Hosting a Lunerpages
1) Replace the the PHP binary part (the /usr/bin/php) with php -q
Example: php -q /home/cpaneluser/public_html/sy-admin/sy-cron.php
2) Edit your sy-config.php file by clicking Settings in the main menu then edit config file under the left menu.
Change :
$setup['pc_db_location'] = "localhost";
$setup['pc_db_location'] = "";
If you can't get the cron job working on the server, some people are using https://cron-job.org/en/ .

To do.
Starting at the line with "(isolated molecules,", write out the rest of the lines below.

Input.
Vibrations, computed (isolated molecules, harmonic):

**O=C(/C=C\S)Cc1ccco1, C8H8O2S**

Harmonic vibrations (cm^-1): 26, 39, 59, 98, 190, 238, 311, 320, 391, 434, 495, 596, 611, 640, 705, 732, 737, 750, 798, 826, 858, 879, 899, 921, 962, 981, 1007, 1030, 1101, 1147, 1180, 1217, 1236, 1243, 1288, 1321, 1421, 1428, 1454, 1549, 1587, 1643, 1704, 2611, 3056, 3116, 3172, 3192, 3257, 3268, 3293
Zero-point energy: 88.7 kcal/mol
Entropy at 298.15 K (vibrations below 60 cm^-1 counted as 60): 428.6 J/(mol K)
Rotational constants (GHz): 2.313, 0.459, 0.431

**O=C(/C=C\[N+](=O)[O-])CCc1ccccc1, C11H11NO3**

Harmonic vibrations (cm^-1): 21, 42, 44, 55, 92, 127, 133, 180, 232, 319, 336, 352, 411, 450, 483, 502, 548, 585, 628, 671, 713, 719, 746, 766, 783, 822, 842, 864, 904, 942, 960, 967, 987, 991, 1008, 1019, 1023, 1050, 1099, 1133, 1173, 1182, 1196, 1201, 1229, 1250, 1326, 1344, 1360, 1369, 1374, 1397, 1478, 1487, 1498, 1533, 1587, 1631, 1653, 1690, 1762, 3055, 3068, 3107, 3130, 3168, 3174, 3175, 3187, 3197, 3208, 3259
Zero-point energy: 127.2 kcal/mol
Entropy at 298.15 K (vibrations below 60 cm^-1 counted as 60): 491.7 J/(mol K)
Rotational constants (GHz): 1.045, 0.378, 0.336

Result.
Vibrations, computed (isolated molecules, harmonic):

**O=C(/C=C\S)Cc1ccco1, C8H8O2S**

Harmonic vibrations (cm^-1): 26, 39, 59, 98, 190, 238, 311, 320, 391, 434, 495, 596, 611, 640, 705, 732, 737, 750, 798, 826, 858, 879, 899, 921, 962, 981, 1007, 1030, 1101, 1147, 1180, 1217, 1236, 1243, 1288, 1321, 1421, 1428, 1454, 1549, 1587, 1643, 1704, 2611, 3056, 3116, 3172, 3192, 3257, 3268, 3293
Zero-point energy: 88.7 kcal/mol
Entropy at 298.15 K (vibrations below 60 cm^-1 counted as 60): 428.6 J/(mol K)
Rotational constants (GHz): 2.313, 0.459, 0.431

**O=C(/C=C\[N+](=O)[O-])CCc1ccccc1, C11H11NO3**

Harmonic vibrations (cm^-1): 21, 42, 44, 55, 92, 127, 133, 180, 232, 319, 336, 352, 411, 450, 483, 502, 548, 585, 628, 671, 713, 719, 746, 766, 783, 822, 842, 864, 904, 942, 960, 967, 987, 991, 1008, 1019, 1023, 1050, 1099, 1133, 1173, 1182, 1196, 1201, 1229, 1250, 1326, 1344, 1360, 1369, 1374, 1397, 1478, 1487, 1498, 1533, 1587, 1631, 1653, 1690, 1762, 3055, 3068, 3107, 3130, 3168, 3174, 3175, 3187, 3197, 3208, 3259
Zero-point energy: 127.2 kcal/mol
Entropy at 298.15 K (vibrations below 60 cm^-1 counted as 60): 491.7 J/(mol K)
Rotational constants (GHz): 1.045, 0.378, 0.336